Ahead of 'Kartini', Dian Sastro Blasphemed by Netizen

Ahead of 'Kartini', Dian Sastro Blasphemed by Netizen
Unrelated to the page above, a data listing:
____________
# Isomers (calculated, gas phase, 298.15 K)

## C13H14OS (±1 kJ/mol)

isomer: relative enthalpy (kJ/mol)
C=C/C=C(\SC)C(=O)c1ccc(C)cc1: 0.0
C=C/C=C(/SC)C(=O)c1ccc(C)cc1: 3.7

## C11H12BFO3 (±3 kJ/mol)

C=C(CO/C=C\B(O)O)c1ccc(F)cc1: 0.0
C=CO[C@@H](/C=C/B(O)O)c1ccc(F)cc1: 21.4
C=C[C@@H](O/C=C\c1ccc(F)cc1)B(O)O: 26.7

## C4H7BrO5S (±2 kJ/mol)

CS(=O)(=O)COC(=O)[C@@H](O)Br: 0.0
CS(=O)(=O)[C@@H](O)C(=O)OCBr: 3.3

-----

Dissociation curves (calculated, isolated molecules, molecules kept rigid in the shapes that they have in contact, zero with the same shapes far apart, machine-learned potential, ±0.4 kJ/mol):

**c1ccsc1 and CC(C)=O, S···C**

| distance (Å) | energy (kJ/mol) |
| --- | --- |
| 3.35 | -7.5 |
| 3.55 | -15.4 |
| 3.75 | -17.1 |
| 3.95 | -16.1 |
| 4.15 | -14.1 |
| 4.45 | -10.8 |
| 4.75 | -8.1 |
| 5.25 | -4.8 |
| 5.75 | -2.9 |
| 6.75 | -1.2 |
| 7.75 | -0.6 |
| 9.75 | -0.2 |

**C[NH3+] and C1CCCC1, H···C**

| distance (Å) | energy (kJ/mol) |
| --- | --- |
| 1.76 | -18.9 |
| 1.96 | -34.9 |
| 2.16 | -38.4 |
| 2.36 | -36.4 |
| 2.56 | -32.3 |
| 2.86 | -25.6 |
| 3.16 | -19.9 |
| 3.66 | -13.1 |
| 4.16 | -9.0 |
| 5.16 | -4.7 |
| 6.16 | -2.6 |
| 8.16 | -1.1 |

**F/C=C/S and CO, S···O**

| distance (Å) | energy (kJ/mol) |
| --- | --- |
| 3.05 | -13.3 |
| 3.25 | -21.1 |
| 3.45 | -22.9 |
| 3.65 | -21.8 |
| 3.85 | -19.5 |
| 4.15 | -15.7 |
| 4.45 | -12.2 |
| 4.95 | -7.9 |
| 5.45 | -5.2 |
| 6.45 | -2.4 |
| 7.45 | -1.3 |
| 9.45 | -0.5 |

**O and CS(C)=O, H···O**

| distance (Å) | energy (kJ/mol) |
| --- | --- |
| 1.44 | -15.8 |
| 1.64 | -37.6 |
| 1.84 | -42.2 |
| 2.04 | -39.7 |
| 2.24 | -34.7 |
| 2.54 | -26.7 |
| 2.84 | -19.9 |
| 3.34 | -12.1 |
| 3.84 | -7.6 |
| 4.84 | -3.4 |
| 5.84 | -1.8 |
| 7.84 | -0.7 |

**O=[N+]([O-])N1CC1 and c1ccccc1, N···C**

| distance (Å) | energy (kJ/mol) |
| --- | --- |
| 2.88 | -11.1 |
| 3.08 | -21.7 |
| 3.28 | -24.1 |
| 3.48 | -22.8 |
| 3.68 | -20.1 |
| 3.98 | -15.7 |
| 4.28 | -11.9 |
| 4.78 | -7.4 |
| 5.28 | -4.8 |
| 6.28 | -2.2 |
| 7.28 | -1.1 |
| 9.28 | -0.4 |

**FCCCCCl and ClC(Cl)Cl, C···Cl**

| distance (Å) | energy (kJ/mol) |
| --- | --- |
| 3.45 | -8.4 |
| 3.65 | -18.0 |
| 3.85 | -20.1 |
| 4.05 | -18.9 |
| 4.25 | -16.5 |
| 4.55 | -12.6 |
| 4.85 | -9.4 |
| 5.35 | -5.7 |
| 5.85 | -3.5 |
| 6.85 | -1.5 |
| 7.85 | -0.7 |
| 9.85 | -0.2 |

-----

Computed positions (Å), displacements from the relaxed shape (Å), forces (eV/Å, ±0.009) and work on the way back, half of force times distance (eV), a distorted molecule. Atoms in the order of the SMILES, hydrogens last

C[S@](=O)/C=C(/O)C[SiH3]

C1: at (1.456, 1.529, -1.761); moved by (0.134, -0.018, 0.044); force (-5.106, -1.515, -3.852); work (0.413)
S2: at (1.449, -0.214, -1.485); moved by (0.075, -0.031, -0.164); force (-4.945, 9.274, 20.086); work (1.976)
O3: at (1.799, -0.805, -2.551); moved by (0.008, 0.123, -0.019); force (5.079, -9.756, -18.250); work (0.406)
C4: at (-0.287, -0.315, -1.109); moved by (0.071, 0.078, 0.020); force (-3.273, -0.463, -1.887); work (0.153)
C5: at (-0.958, -0.776, -0.013); moved by (-0.065, 0.104, -0.016); force (5.863, 0.068, 0.021); work (0.187)
O6: at (-2.210, -1.083, 0.060); moved by (0.014, 0.037, -0.070); force (1.562, -2.147, 7.237); work (0.282)
C7: at (-0.141, -1.102, 1.233); moved by (0.036, 0.070, -0.040); force (-3.381, -1.365, 0.130); work (0.111)
Si8: at (-0.434, 0.144, 2.519); moved by (-0.091, -0.091, 0.006); force (3.604, 2.277, 0.789); work (0.265)
____________
JAKARTA - 'Kartini' movie playing in theaters began 19 April 2017. Many have been waiting for film directed by Hanung Bramantyo.
But, ahead of the screening of this women's emancipation fighters biopic, the actress figure of Kartini, Dian Sastrowardoyo get hot conversation in cyberspace. Dian was considered arrogant and turned down her fans for selfie.
"Actually, we do not hate, and very excited to want to watch it, but what! Behind the camera is so arrogant, until disgust for held her hand," said one netizen @efendylubiz in the comments field in Sastro Dian instagramnya account.
In later comments he said, "if this her behavior, do not have to watch the movie, hypocrites!"
Comments also came from @hersy_show. "From the beginning want to watch the 'Kartini' movie but become lazy cause that videos@ therealdiansastro clay,"
The number of netizens who are no longer interested in watching 'Kartini' make some netizens felt sorry for the director, Hanung Bramantyo.
"The more sorry for Hanung, many people do not want watch caused players. You're try a clever too. Respect work of Hanung, anyway not only watched DS," said @amethyst77777.
Responding the 'invasion' of netizen comments, director of 'Kartini', Hanung Bramantyo send apologize. He sure, Dian Sastrowardoyo did not mean to hurt anyone.
"As a 'Kartini' movie director, I apologize if any of my players are not polite with spectators or fans. We strive to always be good with anyone, but we are also human beings. We can also tired and not aware of our fatigue resulting attitude not good. I believe what the other players Dian and not deliberate. I'm sorry, forgive," wrote Hanung in the comments field.
Hanung may intend to cool the atmosphere. However, some netizens actually considers apology famous director was not quite right.
[a table of results, not part of this piece]
____________
Bond dissociation enthalpies of c1nnc2oncc2n1, calculated (gas phase, 298.15 K, ±0.02 eV):

bond: radicals formed | bond dissociation enthalpy (eV)
- C-H: [c]1noc2nncnc12 + [H] (hydrogen atom) | 5.084
- C-H: [c]1nnc2oncc2n1 + [H] (hydrogen atom) | 4.866
____________
"How so Hanung apology, I'm still happy with Hanung films. Continued success for Hanung," said @irenirenaa.
"DS who should apologize," chimed @julieesetia.
But, ahead of the screening of this women's emancipation fighters biopic, the actress figure of Kartini, Dian Sastrowardoyo get hot conversation in cyberspace. Dian was considered arrogant and turned down her fans for selfie.
"Actually, we do not hate, and very excited to want to watch it, but what! Behind the camera is so arrogant, until disgust for held her hand," said one netizen @efendylubiz in the comments field in Sastro Dian instagramnya account.
In later comments he said, "if this her behavior, do not have to watch the movie, hypocrites!"
Comments also came from @hersy_show. "From the beginning want to watch the 'Kartini' movie but become lazy cause that videos@ therealdiansastro clay,"
The number of netizens who are no longer interested in watching 'Kartini' make some netizens felt sorry for the director, Hanung Bramantyo.
"The more sorry for Hanung, many people do not want watch caused players. You're try a clever too. Respect work of Hanung, anyway not only watched DS," said @amethyst77777.
Responding the 'invasion' of netizen comments, director of 'Kartini', Hanung Bramantyo send apologize. He sure, Dian Sastrowardoyo did not mean to hurt anyone.
"As a 'Kartini' movie director, I apologize if any of my players are not polite with spectators or fans. We strive to always be good with anyone, but we are also human beings. We can also tired and not aware of our fatigue resulting attitude not good. I believe what the other players Dian and not deliberate. I'm sorry, forgive," wrote Hanung in the comments field.
Hanung may intend to cool the atmosphere. However, some netizens actually considers apology famous director was not quite right.
"How so Hanung apology, I'm still happy with Hanung films. Continued success for Hanung," said @irenirenaa.
"DS who should apologize," chimed @julieesetia.